

Shaving Tips and History

Get The Cleanest, Closest Shave
What Is Wet Shaving
The Most Common Shaving Mistakes




Back Hair. Chest hair. Facial hair, Underarms, and Pubic hair. Boys have it all. However, how do you think ladies want their man to look?

Personal grooming is a must for every good looking man, ladies want their man sleek, smooth, and a bit rugged, but which hair is allowed and which is not. So what do ladies think about a man’s Manscaping routine?

What is Manscaping?

This is a word that has been making rounds in the grooming world, and ladies are paying close attention to it. The question though is how much Manscaping is too much and how to ladies feel about their man removing body hair, either partially or completely. So in this article, we will try to discuss what women think about the different regions of the body in relation to Manscaping.

While many women want their man to look smooth, a bit of rough is sexy, overall women want men to take care of their appearance and do it as often as possible. Well, we can’t all be the same, so this is meant to show you what should stay and what should go.

Facial hair – clean-shaven 40%, rough – 60%

If your idea doesn’t conform to this percentage, you might be among the women that want a smooth face that won't ruin their make up during a kiss.

While many ladies won’t necessarily agree with this, we do want the man to have a well-groomed beard, well-trimmed or well washed and clean for men that keep beards. However, it is an absolute no to nose hair and ear hair, please take it off.

Chest/stomach and back - Clean-shaven 17% Hairy 83%

Before you scream, we will break it down and while some women like a hairy chest and back, this statistic is way off.

Chest hair – chest hair is okay if it stays within your chest region. Guys if your chest hair is extending to your stomach, shoulder or back, please manscape it or at least remove the extra bits. Furthermore, if your chest hair is rough and spiky or pokes out of your shirt fabric, please manscape immediately. Women love a natural look, but it should be well-groomed. 

The back hair – hair on the back are not very appealing or sexy, please. We love to hug, and a hairy human teddy bear isn’t as comfy as the real thing. The hair on the back should be manscaped, maybe not completely, but the hair on your back should not increase your shirt size.

Stomach hair – a couple of hair around the navel is sexy, all around no. Stomach hair takes away from the sexiness of a man’s abdominal region. However, a well-chiseled stomach gets enhanced by the hair.

Overall, ladies prefer a man with moderate chest hair, few smooth stomach hairs, and definitely fewer back hair.

Underarm hair – unless you want to look like you have tentacles, then please take them off, they are not good looking, and it just tells how ungroomed you are even when they are clean.

Pubic Hair – Trimmed 88%, Natural looking 11% Smooth Shave 1 %

After asking about 1500 women how they prefer their men down under, this is the result, whether there is a change or not, women definitely know what they want. The pubic region should be clean, and even if you like it natural, it should be washed, clean, and void of any smell.

Women seem to think that a sexy looking and manscaped pubic region heighten the excitement and make intimacy more fun. For the women that love their man clean-shaven, I guess it gives you the opportunity to see and appreciate your man’s asset, not bad. 

In addition to the following, a man should also take care of their teeth and mouth –good oral hygiene will go a long way, as no women want to use to ladies during a conversation.

Finally, we may have different perspectives concerning our men and their Manscaping habits, we all agree that a well-groomed man is a good looking man any time of the day. And while totally smooth doesn’t cut it, ladies prefer their men to be comfortable and have a little more hair than them but in the right places and looking good too.

The Most Common Shaving Mistakes 


As shaving is that activity everyone literally cannot escape doing, chances are that you have been shaving for so many years now. However, the saying “Practice makes perfect” does not exactly ring true with shaving. You could have been shaving for as long as 20 years and yet, you still don’t do it right. From the constant cuts to the nicks, you don’t have to look too far to notice the signs that you’ve not been doing shaving right. All thanks to the many shaving mistakes that you have been making over the years. From the ones that you most definitely have made to those that you’re likely to make, check out this list of shaving mistakes and how to avoid them. 

   •   Dry Shaving

On days when you have to rush out of the house but you dare not do it without shaving, what do you? You quickly whip out your razor and get shaving over with under seconds. This shouldn’t be so as it would lead to burns and rashes. That aside, you are even likely to have to deal with redness and it sure would hurt a whole lot more.

To avoid: Lubricate the area where you want to shave so as to ensure a smooth and rash free shaving. Shaving gels and creams are perfect lubricants that you can use. They would make it easy for the razor to move across your skin without having to apply excess pressure. Even if you run out of a gel or cream, you shouldn’t still attempt to dry shave. Making use of water is actually better than not using anything at all.

   •   Shaving in the wrong direction

Safe to say just about everybody is guilty of this one. This is barely taught in schools and the many razor ads hardly show it too. It is, however, one of the leading cause of bumps and burns. Shaving in the wrong direction makes you more likely to irritate your skin and cut yourself. It gets even worse if you already have sensitive skin.

To avoid: You have to shave in the direction in which your hair grows. This means if you are shaving your leg, you should be shaving down your legs and not up.

   •   Using soap to shave

On days when you run out of shaving cream or gel, it could be tempting to want to lubricate with your soap. Using soap sets you up for lots of cuts as it is not a very good lubricant to help the razor move across your skin smoothly.

To avoid: Stick to gels and creams alone or water in the worst case scenario.

   •   Not exfoliating before shaving

Even if you’ve been able to escape exfoliating your face regularly, you shouldn’t do so when it comes to shaving. If you already exfoliate your face, then you should extend that act to your shaving routine. Exfoliating removes dead skin cells and not doing it before shaving negatively affects the shaving process as you’re more likely to get razor bumps.

To avoid: Be sure to exfoliate right before you put the razor to work. Do it once or twice a week and make it in-between shaves.

   •   Making use of dull razors

Not replacing your razor as soon as you notice its blades have become dull is a common mistake everyone makes. Why this is a mistake is because bluntness makes blades more habitable for bacteria. It won’t be long before infection sets in when this happens. Also, you’re more likely to get irritated, cuts, and nicks from dull blades.

To avoid this: Change your razor once you notice it is blunt. One sign of a blunt razor is that it constantly tugs at your skin. You could also keep track of the number of times you use it and then, replace it not more than after 10 uses if it’s a disposable razor.

   •   Rushing through the shaving process

Shaving is a very delicate procedure and so, you shouldn’t rush through it. You should put in total concentration while you’re at it. Yes, taking phone calls while shaving isn’t a good idea. You would most likely cut and irritate your skin plus you would even miss out spots that you ought to have shaved.

To avoid this: Take your time and make use of smooth, gentle strokes.

   •   Applying too much pressure

It is fair to assume that shaving hard would result in a cleaner shave but actually, the reverse is the case. When you apply too much pressure while shaving, you make your skin uneven and chances that you would cut yourself are high. 

To avoid: First, make sure that the reason why you apply lots of pressure isn’t that you’re using a dull razor. Also, make use of very slow strokes while shaving and don’t tug at your skin too much.

   •   Not having a post-shave routine

Many people are guilty of this but then not everyone knows that what you do after you’re done shaving is just as important as what you did before and during the process. What shaving does apart from removing hair, of course, is that it exfoliates the skin. You normally wouldn’t exfoliate without moisturizing now, would you? Failing to moisturize after shaving causes that area to be very dry and from there, there’s redness, bumps, and so on.

To avoid: Apply moisturizer all over the shaved area while your skin is still damp as soon as you are done shaving to have a comfortable post-shave skin.

   •   Failing to rinse the razor mid strokes

As you’re shaving, hair gets into the blade and clogs it up. This would reduce the sharpness of the blade and make you more susceptible to all the dangers of dull razors already discussed above.

To avoid: After a few strokes, rinse the razor with water to remove the already shaved hair.

   •   Over-shaving

No matter how quickly your hair grows, chances that you have to shave every other day are pretty slim. That aside, you ought to keep the strokes minimal as over-shaving would leave your skin dry. Also, shaving a spot repeatedly leads to irritation.

To avoid: Shave only when it is necessary and keep the strokes minimal at a spot 

Avoiding shaving mistakes is actually easier than you think. Make sure to keep the tips above in mind during your next shave and do away with all the effects of a mistake-filled shaving.

What Is Wet Shaving?



It will surprise you to know that the average man will eventually spend approximately 3,000 hours of his life shaving, while women will spend that same time waxing instead. So, what is wet shaving? You can guess at the answer just from the name, but to clear all doubts, wet shaving simply means razor shaving with a solvent; water, shaving soap, or shaving cream.


For wet shaving, it means you do not need an electrical razor. We wet shave areas like the face (duh!), armpit, down there, legs, and arms. Looking at it from the busy man’s perspective, wet shaving can seem like quite the chore, especially when you cannot afford to lose a whole 3000 hours of your life to something a mundane as that. After all, an electric razor will do the job faster.

Why Should You Wet Shave Instead?

It is very tempting to use an electric razor and get the shaving done within minutes, perhaps, we don’t have the time, or we just don’t like the hassle. But you have to realize something; wet shaving has more benefits.

First, it gives you the closest shave you can get; seeing as a razor cannot get to your ingrown hair. It gives a certain smoother and cleaner feel; like a newborn’s behind.

Pasted in at this point: calculated results
'''
Heats of reaction (computed, isolated molecules, 298.15 K, ±3 kJ/mol)

reaction	ΔH (kJ/mol)	ΔG (kJ/mol)
CC(O)C(=O)OCC1CC1 + methanol (CO) ⇌ O=C(OCC1CC1)C(O)CO + methane (C)	-30	-20
C=C(O)C(=O)OCC1CC1 + water (O) ⇌ O=C(OCC1CC1)C(O)CO	-20	27
methylcyclopropane (CC1CC1) + COC(=O)C(O)CO ⇌ O=C(OCC1CC1)C(O)CO + methane (C)	-25	-14
CCCCOC(=O)C(O)CO ⇌ O=C(OCC1CC1)C(O)CO + hydrogen ([H][H])	146	115
O=C(OC(Cl)C1CC1)C(O)CO + hydrogen chloride (Cl) ⇌ O=C(OCC1CC1)C(O)CO + chlorine (ClCl)	118	116
O=CC(O)C(=O)OCC1CC1 + hydrogen ([H][H]) ⇌ O=C(OCC1CC1)C(O)CO	-95	-56
O=C(O)C(O)CO + hydroxymethylcyclopropane (OCC1CC1) ⇌ O=C(OCC1CC1)C(O)CO + water (O)	-21	-14
CC(C)COC(=O)C(O)CO ⇌ O=C(OCC1CC1)C(O)CO + hydrogen ([H][H])	159	126


Computed electron affinities of radicals (isolated molecules, 298.15 K, ±0.02 eV)

radical: anion, electron affinity (eV)
- CCNC(=O)[C](N)Cc1ccccc1: CCNC(=O)[C-](N)Cc1ccccc1, 1.103
- CSCC(=O)C(=O)C[NH]: CSCC(=O)C(=O)C[NH-], 1.461
- CSCC(=O)C(=O)[CH]N: CSCC(=O)C(=O)[CH-]N, 1.678
- CCNC(=O)C([NH])Cc1ccccc1: CCNC(=O)C([NH-])Cc1ccccc1, 1.698
- CC(=O)[CH]CC(C)C(C)(C)C: CC(=O)[CH-]CC(C)C(C)(C)C, 1.792
- [CH2]C(=O)CCC(C)C(C)(C)C: [CH2-]C(=O)CCC(C)C(C)(C)C, 1.971
- CC#C[SiH2]CC[O]: CC#C[SiH2]CC[O-], 1.997
- CS[CH]C(=O)C(=O)CN: CS[CH-]C(=O)C(=O)CN, 2.303
- CC[N]C(=O)C(N)Cc1ccccc1: CC[N-]C(=O)C(N)Cc1ccccc1, 2.934


Distorted molecules, computed positions (Å) and forces (eV/Å, ±0.009). Atoms in the order of the SMILES, hydrogens last

CC(=O)CNC(=O)NP(C)C

Energy above the relaxed shape: 1.372 eV

atom x y z Fx Fy Fz
C1 1.864 1.976 3.539 0.427 6.240 0.219
C2 1.075 1.317 2.580 -3.588 -4.115 -0.433
O3 0.238 0.467 2.970 1.140 1.425 -0.804
C4 1.252 1.502 1.126 -0.122 2.957 0.299
N5 0.531 0.663 0.316 -3.006 -2.403 1.093
C6 0.585 0.661 -1.005 1.405 -0.216 -1.636
O7 1.421 1.356 -1.610 -1.534 -0.829 0.250
N8 -0.252 -0.293 -1.668 2.214 2.350 -1.921
P9 -1.347 -1.368 -1.077 -1.070 -1.191 1.340
C10 -0.779 -2.945 -1.858 0.721 1.402 0.820
C11 -2.844 -0.997 -2.099 -0.227 -1.599 2.303
H12 2.842 1.651 3.651 1.872 -0.833 -0.112
H13 1.403 2.016 4.497 -0.464 -0.263 0.604
H14 1.965 3.183 3.200 -0.088 -3.075 0.819
H15 2.250 1.429 0.917 3.055 -0.512 -0.423
H16 1.125 2.567 0.850 -0.468 -0.141 0.312
H17 -0.149 0.055 0.798 0.450 0.437 -0.397
H18 -0.038 -0.221 -2.688 -0.297 -0.135 1.178
H19 -0.698 -2.711 -2.885 0.255 -0.108 -1.379
H20 -1.504 -3.693 -1.718 -0.863 -1.021 0.232
H21 0.196 -3.254 -1.466 -0.303 0.095 -0.017
H22 -2.561 -0.988 -3.109 -0.054 -0.004 -1.538
H23 -3.620 -1.794 -1.830 0.939 1.162 -0.667
H24 -3.163 -0.035 -1.740 -0.393 0.378 -0.141

C[S@@](=O)[C@H](CN)C[SiH3]

Energy above the relaxed shape: 0.288 eV

atom x y z Fx Fy Fz
C1 2.602 0.714 0.362 -1.990 0.578 -1.353
S2 1.166 0.401 1.417 0.561 -0.805 0.560
O3 0.862 1.674 2.122 -0.058 0.177 -0.288
C4 -0.077 0.058 0.114 0.662 1.598 0.594
C5 -1.433 0.357 0.772 -0.647 -0.410 -2.846
N6 -1.695 1.773 0.728 0.479 0.987 0.926
C7 0.110 -1.354 -0.335 0.038 -1.011 -0.196
Si8 -0.736 -1.688 -1.965 0.779 -0.715 -1.177
H9 2.763 -0.105 -0.336 0.140 -0.015 0.187
H10 2.362 1.636 -0.188 0.023 -0.288 -0.014
H11 3.414 0.935 0.971 1.438 -0.029 1.123
H12 0.142 0.819 -0.661 -0.432 -0.398 0.116
H13 -2.182 -0.153 0.093 0.504 0.423 0.901
H14 -1.493 -0.084 1.731 0.025 -0.661 1.219
H15 -1.039 2.223 1.395 -0.505 -0.276 -0.686
H16 -2.622 1.982 1.083 0.032 -0.151 -0.112
H17 -0.295 -2.040 0.407 -0.079 -0.034 0.189
H18 1.164 -1.666 -0.444 -0.280 0.320 -0.020
H19 -0.525 -3.132 -2.428 -0.103 0.771 0.416
'''

Secondly, the warm water, cream, or soap will open and relax the facial pores and muscles, thereby preventing discomfort from hair pulling.

Thirdly, well, it’s not rocket science, but it’s obvious that softened hair will be easier to shave than the dry one. Lubrication while shaving is definitely kinder on the skin, and it takes care of multiple after effects. Besides, wet shaving as seen by some individuals is a pleasurable activity.

Wet shaving is also cheaper than the dry one; just buy a safety razor, shaving soap or cream, and it’ll last you for a while. Unlike buying an expensive electric razor or going to the barber’s shop each time you need to trim.

Common Wet Shaving Mistakes And How To Avoid Them

Frequently, people complain about razor bumps, irritated skin, or cuts after shaving; especially for people with sensitive skin. But, one has to realize that wet shaving is not the problem; techniques and products are the culprits. These are some of the most common mistakes made while wet shaving:

Poor Preparation: Your skin will always get irritated when you’re shaving on dry skin and bristle subtle. To avoid this, exfoliate the skin with warm water till your pores are open and the stubbles have softened. Not using steam before wet shaving is a bad call.

Wrong Blades: Dull blades and poor quality razors is a recipe for disaster. Blunt blades will drag and skip, cut roughly, pull and damage the hair and skin. So, get a quality razor, and with one or two swipes, the skin will be smooth again.


Cheap Products: Using low-quality shaving foam, soap or cream can cause irritation, due to the amount of sulfate and alcohol in them. To avoid bumps or other irritations, buy a glycerin-based product.

Poor Technique: Shaving done hurriedly and haphazardly will cause rashes and ingrown hair. To avoid these, try shaving methodically with slow, straight and careful strokes. Shave in the direction of your grain and not against it to avoid hair pulling.


Wrong Aftercare: Don’t just leave your skin like that after shaving. Moisturize and rinse with cold water, pat your face with a soft towel, and hydrate your skin with lubricants.


How To Wet Shave Properly

Buy a good razor; preferably a safety double-edge razor, a shaving brush, and shaving lathers.

Soften your hair with warm water and apply pre-shave oil.


With shaving brush, apply your shaving cream all over the area. (In the absence of shaving soap)

Shave in the direction of the hair grain, i.e. North to South and don’t apply pressure.

- Rinse the razor after a few strokes to keep the hair out.

- When you’re done, rinse your face with cold water to close up your pores.

- Pat the skin with a soft towel to avoid irritation.

- Apply an after-shave or a moisturizer; avoid alcohol-based products.

- Rinse and put away the razor and brush.


It might take a bit of your time, but the result will be absolutely worth it. Forget a hasty job, unless you’re really in a hurry. Besides, a colorful shaving soap, scented shaving lather, and a nice razor will be aesthetically pleasing to the eye on a marble counter.




"How can I get the cleanest, closest shave possible?"

At, we get asked that question a lot. And since most people love a good top ten list, here are our Top 10 Tips to help you with your daily shaving routine.

#1 - There is no right or wrong way to shave. Some products like shaving creams, gels, aftershaves or even a specific type of razor blade may work well for one person, but not for another. Find a method that works for you and your face (or legs for the women) and stick with it.

#2 - Shower or bathe before you shave. This will remove dirt and oils from your skin and soften your hairs at the same time. If you don't have time for a shower, apply plenty of warm water several minutes prior to shaving.

#3 - Apply a shaving cream or gel. The preference is up to the individual, but you should put something on your skin prior to shaving. The cream or gel will act as a lubricant, allowing the blade to glide more easily over your skin. This will result in a smoother shave. The cream or gel will also moisturize your skin, reducing the risk of razor burn.

#4 - Wait two minutes for the shaving cream to soften the hairs. Tick tock, tick tock. . .

#5 - Use a sharp razor blade. Although there is no set time when you should replace your razor blade, a general rule of thumb is to replace the blade when it no longer glides easily across your skin. Using a dull blade may cause nicks or cuts and will not provide the close shave you desire.

#6 - For men, shave your cheeks, neck and sideburns first. This will allow extra time for the water and shave cream to soften the toughest hairs on your face around your lips and chin.

#7 - Don't press too hard. Shave gently in a smooth, gliding motion. At first, shave with the grain of your hairs. Then, wet the area again and shave lightly against the grain. Gillette's Mach3 Turbo razor is excellent for shaving against the grain.

#8 - Rinse your razor often. This will reduce the build-up of hairs and shaving cream on your razor.

#9 - Rinse your skin with cold water. Cool your skin and remove the excess shaving cream.

#10 - Apply an after shave product to soothe your skin. There are many different products on the market, so choose the one that works best for you.